These will help buff up Iron Bear’s health to the millions. Important skills to note: Stainless Steel Bear, Auto Bear, Deadlines, Security Bear, Desperate Measures, Dakka Bear. Be sure to equip Iron Bear with matching Hammerdown Protocol launchers for big burst damage with huge AoE. It also deals double damage than usual, so if you like staying inside Iron Bear for a good amount of time, this is the Moze build for you. Lets you stay in Iron Bear longer than usual. The Pearl of Ineffable Knowledge – A must for most Vault Hunter builds, especially ones that boost your magazine size and increases fire rate. So if you’re impatient, just go for Dowsing Rods, Flippers, and Lyudas with good anoints like consecutive hits bonuses. Monarchs will take you a while to farm since they have a low drop rate from Killavolt. The skills from this build will amplify these guns and damage output. Heck, you can use Lucian and Rowan’s Call for this build as they have good firing rates. Weapons that have decent magazines & high firing rate – Examples include the Flipper SMG, the Monarch and Dowsing Rod Assault Rifles, Sniper Rifles like the Lyuda and Septimator Prime, and most Vladof guns. Find one that gives you extra points to Fire in the Skag Den and Redistribution. Dealing critical damage lets you drop a Micro Grenade that explodes it’s a 25% chance, but this build lets you fire a gazillion bullets so your chances are very high.
Mine Sweeper – Moze Class Mod used for killing bosses. Make sure to get the one that gives you +5 to the Iron Bank skill, so it expands your magazine size exponentially. Sapper – Moze Class Mod that gives you lifesteal if you keep firing your gun. Try to get one that gives you 50% elemental damage on Action Skill End. High capacity and makes you immune to shock damage. Transformer – Still one of the best shields around. Not only does your Iron Bear stay around a tad longer than the previous build, you can use it as cover as you unload bullets without any need to reload or worry about losing ammo fast. Important skills to note: The Bottomless Mags tree & Forge, Fire in the Skag Den, Short Fuse, Auto Bear, Grizzled. If you’re not a fan of reloading guns, this is the build for you. Whether it’s a Badass or a Boss, you’ll shred them in no time flat while also getting a temporary aggro-drawing assist from your Iron Bear. This Moze build is easy to comprehend: fire bullets until the enemies are dead. When at max stack, adds an additional +90% damage. Pearl of Ineffable Knowledge: Consecutive hits give you a 1% increased damage per hit up to 15 times. Plaguebearer with U-Rad anointment: same as above, but bigger burst damage and a tougher weapon to farm. You can easily farm the Flipper from the Minosaur in the Bounty of Blood DLC. When you have the top Shield of Retribution skill tree set up as such, your life will be below 50%, thus activating this anointment on this SMG automatically. All skills in the skill points will make sure your Shield is always regenerating and staying on top, while your life is lower than 50% to activate the anoints on your weapons.įlipper with U-Rad anointment: U-rad anointments are “while under 50% health, deal 150% bonus radiation damage”. Basically your Shield goes up to the max and is your new lifebar. Doubles health.īloodletter Class Mod: This will complement with the Ultra shield and the Phalanx Doctrine/Shield of Retribution skill tree.
Weapons, Mods, & Artifacts You NeedĮmpowered Plus Ultra: Important for this build. You want to cause as much damage and explosions as possible with this build. Important skills to note: Fire in the Skag Den, Phalanx Doctrine, Short Fuse.
The text is interrupted here by simulation data:
'''
# Crystal structures (computed, ±0.05 eV/atom)

### Be4NiSi
Space group F-43m (No. 216), 24 atoms in the conventional cell
Cell: a = 5.961 Å
Be ×16 at 0.6256 0.1256 0.8744; neighbours 6 Be at 2.10–2.12 Å, 3 Ni at 2.47 Å, 3 Si at 2.47 Å
Si ×4 at 0.2500 0.2500 0.7500; neighbours 12 Be at 2.47 Å, 4 Ni at 2.58 Å
Ni ×4 at 0.0000 0.0000 0.0000; neighbours 12 Be at 2.47 Å, 4 Si at 2.58 Å
Volume 52.9 Å³ per formula unit, formation energy -0.104 eV/atom
Same arrangement of atoms: CePrAl4, HfTiMo4, Mg4CeY, LaCeRh4

### Ba7GeN6
Space group Pbcn (No. 60), 56 atoms in the conventional cell
Cell: a = 12.239 Å, b = 6.891 Å, c = 14.387 Å
Ba ×8 at 0.5383 0.2426 0.4809; neighbours 5 N at 2.67–3.12 Å
Ba ×8 at 0.7248 0.3517 0.1268; neighbours 5 N at 2.61–3.42 Å
Ba ×8 at 0.7920 0.1043 0.3713; neighbours 5 N at 2.62–3.10 Å
Ba ×4 at 0.5000 0.9287 0.2500; neighbours 4 N at 2.74–2.88 Å
Ge ×4 at 0.5000 0.4168 0.2500; neighbours 4 N at 1.92 Å
N ×8 at 0.6200 0.2534 0.2892; neighbours 1 Ge at 1.94 Å, 5 Ba at 2.62–2.93 Å
N ×8 at 0.6642 0.1054 0.9991; neighbours 6 Ba at 2.61–2.88 Å
N ×8 at 0.9564 0.0783 0.1474; neighbours 1 Ge at 1.92 Å, 6 Ba at 2.70–3.42 Å
Volume 303.4 Å³ per formula unit, formation energy -0.600 eV/atom

### Li4Co2Cu3Sb3O16
Space group P1 (No. 1), 28 atoms in the conventional cell
Cell: a = 5.933 Å, b = 5.988 Å, c = 9.454 Å, α = 89.20 °, β = 89.80 °, γ = 60.34 °
Li ×1 at 0.3376 0.3292 0.8974; neighbours 4 O at 1.97–2.04 Å
Li ×1 at 0.0095 0.9916 0.0042; neighbours 4 O at 1.75–1.95 Å
Li ×1 at 0.1792 0.9200 0.4746; neighbours 3 O at 1.79–1.91 Å
Li ×1 at 0.6724 0.6688 0.3770; neighbours 4 O at 1.88–2.00 Å
Co ×1 at 0.2915 0.3601 0.4843; neighbours 6 O at 1.78–2.16 Å
Co ×1 at 0.6441 0.6692 0.0003; neighbours 6 O at 1.75–2.28 Å
Cu ×1 at 0.1677 0.6606 0.2138; neighbours 6 O at 1.98–2.03 Å
Cu ×1 at 0.1578 0.1753 0.2131; neighbours 6 O at 1.95–2.30 Å
Cu ×1 at 0.3256 0.8366 0.7303; neighbours 6 O at 1.94–2.29 Å
Sb ×1 at 0.6568 0.1666 0.2199; neighbours 6 O at 1.98–2.02 Å
Sb ×1 at 0.8186 0.8408 0.7079; neighbours 6 O at 1.96–2.03 Å
Sb ×1 at 0.8190 0.3440 0.7079; neighbours 6 O at 1.95–2.03 Å
O ×1 at 0.1503 0.6940 0.6088; neighbours 1 Li at 1.91 Å, 1 Sb at 1.96 Å, 1 Cu at 2.01 Å, 1 Co at 2.12 Å
O ×1 at 0.0356 0.5091 0.3583; neighbours 1 Co at 1.78 Å, 1 Li at 1.88 Å, 2 Cu at 1.99–2.25 Å
O ×1 at 0.3287 0.3336 0.1085; neighbours 2 Cu at 1.96–1.98 Å, 1 Sb at 1.99 Å, 1 Li at 2.00 Å
O ×1 at 0.0026 0.9959 0.3111; neighbours 1 Li at 1.79 Å, 2 Cu at 1.95–1.98 Å, 1 Sb at 1.98 Å
O ×1 at 0.9519 0.0247 0.8213; neighbours 1 Li at 1.75 Å, 2 Sb at 1.97 Å, 1 Cu at 2.11 Å
O ×1 at 0.1476 0.1699 0.6066; neighbours 1 Li at 1.90 Å, 1 Sb at 1.95 Å, 1 Co at 2.07 Å, 1 Cu at 2.08 Å
O ×1 at 0.4883 0.4819 0.3387; neighbours 1 Li at 1.95 Å, 1 Sb at 2.00 Å, 1 Cu at 2.03 Å, 1 Co at 2.14 Å
O ×1 at 0.4718 0.0377 0.3430; neighbours 1 Li at 1.94 Å, 1 Sb at 1.99 Å, 1 Cu at 2.03 Å, 1 Co at 2.16 Å
O ×1 at 0.3430 0.8017 0.0855; neighbours 1 Co at 1.75 Å, 1 Li at 1.89 Å, 2 Cu at 2.02–2.30 Å
O ×1 at 0.6548 0.1754 0.5982; neighbours 2 Sb at 2.01 Å, 1 Co at 2.16 Å
O ×1 at 0.5210 0.9612 0.8356; neighbours 1 Cu at 1.94 Å, 1 Sb at 1.96 Å, 1 Li at 2.01 Å, 1 Co at 2.16 Å
O ×1 at 0.5220 0.5107 0.8340; neighbours 1 Sb at 1.95 Å, 1 Cu at 1.96 Å, 1 Li at 1.97 Å, 1 Co at 2.15 Å
O ×1 at 0.6851 0.6608 0.5888; neighbours 2 Sb at 1.99 Å, 1 Li at 2.00 Å, 1 Cu at 2.29 Å
O ×1 at 0.8275 0.8421 0.1051; neighbours 1 Li at 1.95 Å, 1 Sb at 2.02 Å, 1 Cu at 2.03 Å, 1 Co at 2.09 Å
'''
Basically you have high survivability with Shields at full potential and your weapons deal a lot of direct and splash damage. This one is named after the My Hero Academia flavour text of the Plus Ultra shield, brand new from the Psycho Krieg DLC. The game has been out for a year, so it should be discounted on your purchasing platform of choice by now. Here are our suggested builds to power through the endgame and make your farming and boss takedown bits a lot manageable on the highest Mayhem level.ĭo note that in order to get the most out of these OP builds, you will need ALL the DLC for this game. With that said, we should share our favourite builds and weapons/mods/artifacts setup you should focus on and what Legendaries to farm. The game’s current arsenal and legendary weapons are all out in the open and the game’s level cap is set, at least for now.
=====
Crystal structures (computed, machine-learned potential, ±0.05 eV/atom)

### CaH12N2S2O10
Space group C2/c (No. 15), 108 atoms in the conventional cell
Cell: a = 11.672 Å, b = 7.531 Å, c = 11.467 Å, β = 99.46 °
Ca ×4 at 0.5000 0.5675 0.2500; neighbours 8 O at 2.42–2.48 Å
H ×8 at 0.4114 0.3852 0.0079; neighbours 1 O at 0.97 Å
H ×8 at 0.8074 0.9860 0.0497; neighbours 1 O at 0.97 Å
H ×8 at 0.6704 0.9829 0.3088; neighbours 1 N at 1.02 Å
H ×8 at 0.6409 0.1922 0.3584; neighbours 1 N at 1.02 Å
H ×8 at 0.5717 0.8707 0.1021; neighbours 1 O at 0.97 Å
H ×8 at 0.5474 0.8095 0.4636; neighbours 1 O at 0.97 Å
S ×8 at 0.6863 0.1997 0.1807; neighbours 3 O at 1.45 Å, 1 N at 1.61 Å
N ×8 at 0.6383 0.1067 0.2893; neighbours 2 H at 1.02 Å, 1 S at 1.61 Å
O ×8 at 0.8809 0.9279 0.0767; neighbours 2 H at 0.97 Å, 1 Ca at 2.47 Å
O ×8 at 0.6882 0.7280 0.2937; neighbours 1 S at 1.46 Å, 1 Ca at 2.48 Å
O ×8 at 0.6572 0.0776 0.0804; neighbours 1 S at 1.47 Å
O ×8 at 0.6251 0.3681 0.1627; neighbours 1 S at 1.45 Å, 1 Ca at 2.42 Å
O ×8 at 0.5211 0.7676 0.0890; neighbours 2 H at 0.97 Å, 1 Ca at 2.43 Å
Volume 248.6 Å³ per formula unit, formation energy -1.252 eV/atom

### K2Hg3S3O10
Space group Pnma (No. 62), 72 atoms in the conventional cell
Cell: a = 7.293 Å, b = 20.528 Å, c = 7.773 Å
K ×8 at 0.8609 0.4409 0.8665; neighbours 9 O at 2.76–3.31 Å
Hg ×8 at 0.2258 0.1701 0.2343; neighbours 2 O at 2.08–2.68 Å, 1 S at 2.33 Å
Hg ×4 at 0.5504 0.2500 0.9082; neighbours 2 O at 2.05–2.64 Å, 1 S at 2.32 Å
S ×4 at 0.4924 0.7500 0.3872; neighbours 3 O at 1.47 Å, 1 Hg at 2.32 Å
S ×8 at 0.3683 0.0846 0.0884; neighbours 3 O at 1.46–1.48 Å, 1 Hg at 2.33 Å
O ×8 at 0.5935 0.8092 0.4366; neighbours 1 S at 1.47 Å, 1 K at 2.78 Å
O ×8 at 0.9755 0.8868 0.4939; neighbours 1 S at 1.48 Å, 2 K at 2.87–3.24 Å
O ×4 at 0.0818 0.2500 0.3298; neighbours 3 Hg at 2.05–2.08 Å
O ×8 at 0.5736 0.9633 0.7842; neighbours 1 S at 1.46 Å, 3 K at 2.76–3.31 Å
O ×8 at 0.7697 0.9410 0.0305; neighbours 1 S at 1.46 Å, 3 K at 2.78–2.82 Å
O ×4 at 0.1932 0.2500 0.9628; neighbours 1 S at 1.48 Å, 3 Hg at 2.64–2.68 Å
Volume 290.9 Å³ per formula unit, formation energy -1.372 eV/atom

### CsFeH24Se2O20
Space group Pa-3 (No. 205), 192 atoms in the conventional cell
Cell: a = 12.537 Å
Cs ×4 at 0.0000 0.0000 0.5000; neighbours 12 O at 3.19–3.77 Å
Fe ×4 at 0.5000 0.5000 0.0000; neighbours 6 O at 2.00 Å
H ×24 at 0.2143 0.6206 0.1700; neighbours 1 O at 0.97 Å
H ×24 at 0.2223 0.5031 0.2030; neighbours 1 O at 0.98 Å
H ×24 at 0.5771 0.6953 0.0292; neighbours 1 O at 0.99 Å
H ×24 at 0.4497 0.7077 0.0248; neighbours 1 O at 1.00 Å
Se ×8 at 0.1847 0.8153 0.3153; neighbours 4 O at 1.64 Å
O ×8 at 0.2601 0.7399 0.2399; neighbours 1 Se at 1.64 Å
O ×24 at 0.0629 0.8182 0.2684; neighbours 1 Se at 1.64 Å, 1 Cs at 3.77 Å
O ×24 at 0.2059 0.5487 0.1419; neighbours 2 H at 0.97 Å, 1 Cs at 3.19 Å
O ×24 at 0.5103 0.6586 0.0090; neighbours 2 H at 0.99 Å, 1 Fe at 2.00 Å
Volume 492.6 Å³ per formula unit, formation energy -1.156 eV/atom
Same arrangement of atoms: CsRhH24S2O20, CsCrH24Se2O20

### Li4CO4
Space group P1 (No. 1), 9 atoms in the conventional cell
Cell: a = 4.560 Å, b = 4.648 Å, c = 4.754 Å, α = 103.13 °, β = 112.16 °, γ = 104.87 °
Li ×1 at 0.7295 0.6374 0.9233; neighbours 4 O at 1.88–2.11 Å
Li ×1 at 0.6014 0.9982 0.5878; neighbours 4 O at 1.85–2.02 Å
Li ×1 at 0.3333 0.0348 0.0711; neighbours 4 O at 1.88–2.17 Å
Li ×1 at 0.0544 0.4654 0.4913; neighbours 4 O at 1.84–1.98 Å
C ×1 at 0.0463 0.9644 0.4909; neighbours 4 O at 1.38–1.42 Å
=====

Gearbox announced recently that it will have less frequent hotfixes and updates for Borderlands 3, now that its seeming final DLC for the game’s first season is out and about. It’s been a year, and Borderlands 3 is stronger and more packed than ever. Disclaimer: this feature will be updated with more builds on a periodic basis.